Revolution: 1905 Revolution Flashcards
1905 Revolution
Society impact
• loss of faith in the Tsar after the embarecing Russo-Japanese war and Bloody Sunday 9th Jan 1905
Bloody sunday was a peaceful protest of 150K ppl led by Farther Gapon to show loyalty to the Tsar and ask for reform wanting
– a Representitive assembly, 1 rouble / day, food, ok working conditions
– trust of “little farther” broken when 1200 Crossaks kill 40 ppl by Narva Gates outside winter Palace
and 150 Dead at Troitskie Square
• October Manifesto 17th Oct 1905:
civic freedom and personal rights and freedom of conscience, speech, assembly and union
• Not realy any improvment on Ed, Conditions, hours or pay
=====
# Crystal structures (calculated, ±3 kJ/mol per atom)

Li2CuFe3O8
Space group P2_13 (No. 198), 56 atoms in the conventional cell
Cell: a = 8.082 Å
Li ×4 at 0.1243 0.8757 0.3757; neighbours 6 O at 2.07 Å
Li ×4 at 0.2532 0.7532 0.7468; neighbours 4 O at 1.92 Å
Fe ×12 at 0.1268 0.6233 0.1205; neighbours 6 O at 1.84–1.93 Å
Cu ×4 at 0.9928 0.5072 0.4928; neighbours 4 O at 1.91–1.99 Å
O ×12 at 0.0998 0.1297 0.3949; neighbours 2 Fe at 1.84–1.85 Å, 2 Li at 1.93–2.07 Å
O ×4 at 0.1158 0.6158 0.8842; neighbours 3 Fe at 1.91 Å, 1 Li at 1.92 Å
O ×12 at 0.1213 0.1501 0.8569; neighbours 2 Fe at 1.86–1.90 Å, 1 Cu at 1.91 Å, 1 Li at 2.07 Å
O ×4 at 0.1349 0.3651 0.6349; neighbours 3 Fe at 1.93 Å, 1 Cu at 1.99 Å
Volume 132.0 Å³ per formula unit, formation energy -1974 kJ/mol
Same arrangement of atoms: Li2CoFe3O8, Li2ZnTi3O8, Li2CoTi3O8, Li2MgTi3O8

Li2CuFeO4
Space group I-4m2 (No. 119), 16 atoms in the conventional cell
Cell: a = 4.035 Å, c = 8.352 Å
Li ×2 at 0.5000 0.5000 0.5000; neighbours 6 O at 2.02–2.23 Å
Li ×2 at 0.5000 0.0000 0.7500; neighbours 6 O at 2.02–2.22 Å
Fe ×2 at 0.5000 0.0000 0.2500; neighbours 6 O at 1.95–2.02 Å
Cu ×2 at 0.0000 0.0000 0.5000; neighbours 6 O at 1.95–2.02 Å
O ×4 at 0.0000 0.0000 0.2668; neighbours 1 Cu at 1.95 Å, 2 Fe at 2.02 Å, 3 Li at 2.02–2.23 Å
O ×4 at 0.5000 0.0000 0.4840; neighbours 1 Fe at 1.95 Å, 3 Li at 2.02–2.22 Å, 2 Cu at 2.02 Å
Volume 68.0 Å³ per formula unit, formation energy -1216 kJ/mol
Same arrangement of atoms: Li2TiVO4, Li2CoNiO4

Li2Cu2FeO6
Space group C2/m (No. 12), 22 atoms in the conventional cell
Cell: a = 12.965 Å, b = 2.845 Å, c = 5.756 Å, β = 104.74 °
Li ×4 at 0.3471 0.5000 0.6923; neighbours 6 O at 2.00–2.49 Å
Fe ×2 at 0.5000 0.0000 0.5000; neighbours 6 O at 1.87–1.89 Å
Cu ×4 at 0.3355 0.5000 0.1607; neighbours 6 O at 1.96–2.02 Å
O ×4 at 0.1489 0.5000 0.5857; neighbours 1 Fe at 1.87 Å, 2 Cu at 2.01 Å, 3 Li at 2.15–2.49 Å
O ×4 at 0.4960 0.5000 0.2823; neighbours 2 Fe at 1.89 Å, 1 Li at 2.00 Å, 1 Cu at 2.02 Å
O ×4 at 0.3207 0.0000 0.9189; neighbours 3 Cu at 1.96 Å, 2 Li at 2.02 Å
Volume 102.7 Å³ per formula unit, formation energy -1271 kJ/mol

Li2CuFe3O8
Space group R-3m (No. 166), 42 atoms in the conventional cell
Cell: a = 5.669 Å, c = 14.292 Å
Li ×6 at 0.6667 0.3333 0.4564; neighbours 4 O at 1.92–1.99 Å
Fe ×9 at 0.1667 0.3333 0.3333; neighbours 6 O at 1.89–1.93 Å
Cu ×3 at 0.0000 0.0000 0.5000; neighbours 6 O at 2.00 Å
O ×6 at 0.6667 0.3333 0.5956; neighbours 3 Fe at 1.93 Å, 1 Li at 1.99 Å
O ×18 at 0.3045 0.1522 0.4065; neighbours 2 Fe at 1.89 Å, 1 Li at 1.92 Å, 1 Cu at 2.00 Å
Volume 132.6 Å³ per formula unit, formation energy -1968 kJ/mol
Same arrangement of atoms: Li2Ti3VO8, Mg2Cr3InS8, Mg2Sm3CrS8, Mg2Lu3WS8

Li2CuFe2O6
Space group P-1 (No. 2), 33 atoms in the conventional cell
Cell: a = 6.436 Å, b = 6.515 Å, c = 8.688 Å, α = 69.28 °, β = 70.19 °, γ = 82.81 °
Li ×2 at 0.6632 0.0146 0.8435; neighbours 6 O at 2.03–2.27 Å
Li ×2 at 0.6779 0.3365 0.4730; neighbours 5 O at 1.94–2.19 Å
Li ×2 at 0.0120 0.6725 0.8278; neighbours 6 O at 2.01–2.22 Å
Fe ×2 at 0.6744 0.3400 0.9984; neighbours 6 O at 1.72–1.98 Å
Fe ×2 at 0.6638 0.9887 0.3252; neighbours 6 O at 1.83–2.30 Å
Fe ×2 at 0.6942 0.6793 0.6657; neighbours 6 O at 1.88–2.10 Å
Cu ×1 at 0.0000 0.0000 0.0000; neighbours 6 O at 1.97–2.14 Å
Cu ×2 at 0.9929 0.6661 0.3325; neighbours 6 O at 1.91–2.34 Å
O ×2 at 0.6858 0.3431 0.7825; neighbours 2 Fe at 1.85–2.06 Å, 1 Cu at 1.97 Å, 1 Li at 2.03 Å
=====
only rights and political freedoms ect.
1905 Revolution
8th May 1905- Union of Unions est
– Fed of L-wing/ Lib unions
– Want full cival/political rights and universal suffrage
– Nationwide elections to assembly
– Full Legislative power for dramatic Pol Change
[simulation data, not part of this page]
## Crystal structures (calculated, from a machine-learned potential, ±1.5 kcal/mol per atom)

### Mn2Cr3N2O12
Space group P2_1 (No. 4), 76 atoms in the conventional cell
Cell: a = 10.074 Å, b = 10.399 Å, c = 10.169 Å, β = 90.30 °
Mn ×2 at 0.4150 0.3369 0.3346; neighbours 6 O at 1.86–2.16 Å
Mn ×2 at 0.0891 0.1681 0.8371; neighbours 6 O at 1.88–2.15 Å
Mn ×2 at 0.1371 0.6025 0.6043; neighbours 6 O at 1.87–2.20 Å
Mn ×2 at 0.3607 0.8979 0.1095; neighbours 6 O at 1.89–2.18 Å
Cr ×2 at 0.7250 0.3832 0.1995; neighbours 4 O at 1.61–1.68 Å
Cr ×2 at 0.7829 0.1244 0.7018; neighbours 4 O at 1.61–1.69 Å
Cr ×2 at 0.3740 0.2159 0.0177; neighbours 4 O at 1.61–1.67 Å
Cr ×2 at 0.8690 0.7876 0.4920; neighbours 4 O at 1.62–1.68 Å
Cr ×2 at 0.5524 0.0157 0.3777; neighbours 4 O at 1.61–1.67 Å
Cr ×2 at 0.0483 0.9720 0.1306; neighbours 4 O at 1.62–1.68 Å
N ×2 at 0.7174 0.0458 0.0372
N ×2 at 0.7801 0.4597 0.5309
N ×2 at 0.9321 0.8205 0.8245
N ×2 at 0.5642 0.6767 0.3223
O ×2 at 0.7330 0.3398 0.0408; neighbours 1 Cr at 1.68 Å, 1 Mn at 1.89 Å
O ×2 at 0.7702 0.1656 0.5414; neighbours 1 Cr at 1.69 Å, 1 Mn at 1.87 Å
O ×2 at 0.4220 0.0687 0.0005; neighbours 1 Cr at 1.61 Å, 1 Mn at 2.18 Å
O ×2 at 0.9186 0.9348 0.5098; neighbours 1 Cr at 1.62 Å, 1 Mn at 2.17 Å
O ×2 at 0.7124 0.0066 0.3364; neighbours 1 Cr at 1.67 Å, 1 Mn at 1.91 Å
O ×2 at 0.2099 0.9891 0.1692; neighbours 1 Cr at 1.68 Å, 1 Mn at 1.89 Å
O ×2 at 0.4729 0.4348 0.4838; neighbours 1 Cr at 1.66 Å, 1 Mn at 1.92 Å
O ×2 at 0.0200 0.0482 0.9946; neighbours 1 Cr at 1.62 Å, 1 Mn at 2.15 Å
O ×2 at 0.2951 0.4905 0.2719; neighbours 1 Cr at 1.62 Å, 1 Mn at 2.10 Å
O ×2 at 0.8023 0.5223 0.2183; neighbours 1 Cr at 1.65 Å, 1 Mn at 1.95 Å
O ×2 at 0.2746 0.2654 0.4274; neighbours 1 Cr at 1.68 Å, 1 Mn at 1.86 Å
O ×2 at 0.7725 0.7353 0.0582; neighbours 1 Cr at 1.67 Å, 1 Mn at 1.88 Å
O ×2 at 0.7144 0.2371 0.7867; neighbours 1 Cr at 1.61 Å, 1 Mn at 2.12 Å
O ×2 at 0.7957 0.2715 0.2840; neighbours 1 Cr at 1.61 Å, 1 Mn at 2.20 Å
O ×2 at 0.5158 0.8136 0.0484; neighbours 1 Cr at 1.65 Å, 1 Mn at 1.90 Å
O ×2 at 0.0181 0.1867 0.4480; neighbours 1 Cr at 1.66 Å, 1 Mn at 1.87 Å
O ×2 at 0.9588 0.0353 0.2484; neighbours 1 Cr at 1.64 Å, 1 Mn at 1.92 Å
O ×2 at 0.4611 0.9545 0.2579; neighbours 1 Cr at 1.65 Å, 1 Mn at 1.91 Å
O ×2 at 0.5665 0.3981 0.2422; neighbours 1 Cr at 1.66 Å, 1 Mn at 1.91 Å
O ×2 at 0.9431 0.1051 0.7415; neighbours 1 Cr at 1.67 Å, 1 Mn at 1.88 Å
O ×2 at 0.3593 0.2459 0.1766; neighbours 1 Cr at 1.65 Å, 1 Mn at 1.94 Å
O ×2 at 0.8462 0.7608 0.3362; neighbours 1 Cr at 1.62 Å, 1 Mn at 2.11 Å
O ×2 at 0.5181 0.1656 0.3984; neighbours 1 Cr at 1.61 Å, 1 Mn at 2.16 Å
O ×2 at 0.0135 0.8173 0.1122; neighbours 1 Cr at 1.66 Å, 1 Mn at 1.94 Å
Volume 266.3 Å³ per formula unit, formation energy −433 kcal/mol

### K2PuCl6
Space group P-1 (No. 2), 9 atoms in the conventional cell
Cell: a = 7.102 Å, b = 7.148 Å, c = 7.153 Å, α = 61.34 °, β = 61.73 °, γ = 61.18 °
K ×2 at 0.2416 0.2621 0.2714; neighbours 9 Cl at 3.12–3.91 Å
Pu ×1 at 0.0000 0.0000 0.0000; neighbours 6 Cl at 2.58 Å
Cl ×2 at 0.6653 0.2642 0.8430; neighbours 1 Pu at 2.58 Å, 3 K at 3.12–3.91 Å
Cl ×2 at 0.7976 0.7040 0.2708; neighbours 1 Pu at 2.58 Å, 3 K at 3.21–3.90 Å
Cl ×2 at 0.1931 0.8164 0.6915; neighbours 1 Pu at 2.58 Å, 3 K at 3.19–3.90 Å
Volume 264.9 Å³ per formula unit, formation energy −457 kcal/mol

### Cd2ZrH12O6F8
Space group C2/c (No. 15), 116 atoms in the conventional cell
Cell: a = 11.389 Å, b = 8.185 Å, c = 12.642 Å, β = 111.46 °
The page goes on here.
• 9th May - Peasnts Union, Want Nationalised Land
• 16th Dec – Mass dissmisal of All Politicaly Unreliable Local Gov employees
• 14th June Mutiny on battleship potemkin in black sea over moldy meat rations, 70 officers killed, ship flys rev flag, bodys dropped at harbor to pay respect but soldiers fire at them kill 2k, 3k wounded
• 24th July bulganin publishers plan for constitutional reform
– Sept 12-15th Zemstvo conference rejects draft demands universal suffrage Duma
• 13th October St Petersburg Soviet established the Direct the strikes
– 3rd of December HQ of St p Soviet surrounded 250 leaders Exile to Siberia including trotsky
– decreasing the revolutionary movement in the capital
– soldiers + artillery was sent to deal w/ Street warfare Moscow
1905 Revolution
• June 1905 Gen Strike in Odessa Ukraine
– Ppl of all classes strike together to support rev
• poland strikes: 400K 1905 Industiral strikes in heart of industry
• 300 killed in Polish Strike
• Poles, finns, Latvians and other national Minoritys demand Independence as see Tsar Grip On them is Waining
• December 1905 there was Jewish pograms
– gangs around the peasants for cross nationalities as they caused trouble for the next 2 years
1905 Revolution
• Gen srike Autumn 1905 2.5 Mill on srike
– 900k in 04 and 17k in 1894
• June 1904 = Putilov works strike (Becomes the Gen Strike)
– jan 1905 400k on strike
• 6th Oct = Railway strikes
10th = Moscow rails stop = gen strike in city
7th Dec Moscow Gen strikes
• 12th oct St P Gen Strike
Spet 29th Printers strike in Moscow
1905 Revolution
turning point?
• the creation of the Duma even if it’s powers were reduced symbolizes of political ideas in Russia especially among workers which leads to more radical workers performing and the growth of the parties
• peasant uprisings that were occurring because of the Revolution led to stolypin’s reforms which strengthened their support for tsar
• Soviet as well as the granting of the rights of Union, Tsar critically hasn’t avoided mass striking being repeated which becomes an issue in 1917
• the most important consequences Revolution was how the workers had more access to widespread political information due to the formation of the represented to do it with parties which eventually would lead the 1917 Revolution from being over conditions food and war, to a political rev
• however despite the reduction of the power of the dooma to deal being representative of political views it was not a Turning Point for the regime as Nicholas maintained control of the army
Unrelated to the text above, simulation data:
Crystal structures (computed, from a machine-learned potential, ±0.03 eV/atom)

### Li9Mn7O16
Space group P2/m (No. 10), 32 atoms in the conventional cell
Cell: a = 5.226 Å, b = 5.620 Å, c = 9.562 Å, β = 96.41 °
Li ×4 at 0.2435 0.2542 0.7499; neighbours 6 O at 2.07–2.46 Å
Li ×2 at 0.7461 0.5000 0.7628; neighbours 6 O at 2.02–2.18 Å
Li ×2 at 0.7601 0.0000 0.7575; neighbours 6 O at 2.00–2.21 Å
Li ×1 at 0.5000 0.5000 0.0000; neighbours 6 O at 2.00–2.24 Å
Mn ×1 at 0.5000 0.0000 0.0000; neighbours 6 O at 1.93–2.21 Å
Mn ×2 at 0.0000 0.7481 0.0000; neighbours 6 O at 1.90–1.94 Å, 1 Mn at 2.79 Å
Mn ×1 at 0.0000 0.0000 0.5000; neighbours 6 O at 1.92–2.23 Å, 2 Mn at 2.81 Å
Mn ×2 at 0.5000 0.2498 0.5000; neighbours 6 O at 1.92–2.22 Å, 2 Mn at 2.81 Å
Mn ×1 at 0.0000 0.5000 0.5000; neighbours 6 O at 1.92–2.24 Å, 2 Mn at 2.81 Å
O ×4 at 0.6623 0.2405 0.8965; neighbours 2 Mn at 1.93 Å, 4 Li at 2.00–2.46 Å
O ×4 at 0.1074 0.2501 0.3834; neighbours 3 Mn at 1.92–2.22 Å, 3 Li at 2.11–2.18 Å
O ×2 at 0.1029 0.5000 0.8840; neighbours 2 Mn at 1.90 Å, 4 Li at 2.07–2.24 Å
O ×2 at 0.6057 0.5000 0.3808; neighbours 3 Mn at 1.93–2.24 Å, 3 Li at 2.08–2.17 Å
O ×2 at 0.1115 0.0000 0.8828; neighbours 3 Mn at 1.94–2.21 Å, 3 Li at 2.08 Å
O ×2 at 0.6062 0.0000 0.3816; neighbours 3 Mn at 1.92–2.23 Å, 3 Li at 2.11–2.21 Å
Volume 279.1 Å³ per formula unit, formation energy -2.183 eV/atom

### Li7Mn5O12
Space group P1 (No. 1), 24 atoms in the conventional cell
Cell: a = 2.825 Å, b = 3.050 Å, c = 27.901 Å, α = 92.31 °, β = 90.01 °, γ = 117.59 °
Li ×1 at 0.0063 0.5313 0.9299; neighbours 6 O at 2.01–2.24 Å
Li ×1 at 0.3852 0.2980 0.7577; neighbours 6 O at 2.09–2.27 Å
Li ×1 at 0.7689 0.0644 0.5860; neighbours 6 O at 2.09–2.27 Å
Li ×1 at 0.1559 0.8322 0.4143; neighbours 6 O at 2.09–2.27 Å
Li ×1 at 0.5417 0.5985 0.2426; neighbours 6 O at 2.10–2.27 Å
Li ×1 at 0.0182 0.5522 0.0663; neighbours 5 O at 2.03–2.10 Å
Li ×1 at 0.3554 0.2283 0.9976; neighbours 6 O at 1.85–1.91 Å
Mn ×1 at 0.2318 0.9784 0.1569; neighbours 6 O at 1.93–2.30 Å
Mn ×1 at 0.6940 0.9112 0.8438; neighbours 6 O at 1.92–2.29 Å
Mn ×1 at 0.0749 0.6785 0.6721; neighbours 6 O at 1.92–2.29 Å
Mn ×1 at 0.4611 0.4465 0.5004; neighbours 6 O at 1.92–2.29 Å
Mn ×1 at 0.8479 0.2127 0.3287; neighbours 6 O at 1.93–2.29 Å
O ×1 at 0.0532 0.6301 0.8044; neighbours 3 Mn at 1.92–2.28 Å, 3 Li at 2.09–2.27 Å
O ×1 at 0.4348 0.3984 0.6326; neighbours 3 Mn at 1.92–2.28 Å, 3 Li at 2.09–2.27 Å
O ×1 at 0.8213 0.1665 0.4609; neighbours 3 Mn at 1.92–2.28 Å, 3 Li at 2.09–2.27 Å
O ×1 at 0.2077 0.9321 0.2892; neighbours 3 Mn at 1.93–2.28 Å, 3 Li at 2.10–2.27 Å
O ×1 at 0.5849 0.6847 0.1180; neighbours 3 Mn at 1.93–2.24 Å, 2 Li at 2.04 Å
O ×1 at 0.6750 0.8678 0.9711; neighbours 1 O at 1.53 Å, 6 Li at 1.85–2.17 Å
O ×1 at 0.6811 0.8791 0.0260; neighbours 1 O at 1.53 Å, 6 Li at 1.89–2.10 Å
O ×1 at 0.3325 0.1878 0.8837; neighbours 3 Mn at 1.93–2.29 Å, 3 Li at 2.10–2.24 Å
O ×1 at 0.7135 0.9556 0.7119; neighbours 3 Mn at 1.93–2.29 Å, 3 Li at 2.09–2.23 Å
O ×1 at 0.0998 0.7242 0.5402; neighbours 3 Mn at 1.93–2.29 Å, 3 Li at 2.09–2.24 Å
O ×1 at 0.4866 0.4905 0.3685; neighbours 3 Mn at 1.93–2.29 Å, 3 Li at 2.09–2.24 Å
O ×1 at 0.8682 0.2511 0.1969; neighbours 3 Mn at 1.93–2.30 Å, 3 Li at 2.10–2.22 Å
Volume 212.8 Å³ per formula unit, formation energy -2.091 eV/atom

### Li3MnO3
Space group P4_2/mnm (No. 136), 28 atoms in the conventional cell
Cell: a = 8.957 Å, c = 3.448 Å
Li ×4 at 0.6748 0.6748 0.0000; neighbours 4 O at 1.91–1.96 Å
The text goes on here.
and the Revolution was not led or United under one soul goal meaning that it was much harder to gathered enough support to create a successful Revolution such as one in February 1917
1905 Revolution
What happened bloody sunday
After the Failure of the Russo Japanese war 1904-5
As well as countryside disturbances in the early 1900s and general dissatisfaction with the government’s inability to find success in its battles against Japan which it was promised there would be many
• the people of Russia began to demand action in the form of strikes trying to get more of their issues sorted out to redeem the government
• this led to the third of January 1905 where the putilov iron works and St Petersburg strike to over 150k workers this is because the workers wanted at least one ruble a day as well as good conditions a represented Assembly and Peace
• on the 9th of January 1905 father gapon LED a peaceful march of the people to ask of these things singing hins and holding icons and pictures of b
tsar to show their support and they march to the Winter Palace in St Petersburg
• gapon wanted to give Nicholas a petition stating the work as loyalty to them but still want reform that was asked for in the earlier iron strikes
• despite warning it still wins ahead however Nicholas was actually away on a holiday sumer home
– 12k troops broke up demonstrations and 40 died hundreds wounded with gapon at the winter palaces narva Gates they were shot by mounted crossaks
elsewhere in troitskie square firing made 150 dead with more wounded
this was known as Bloody Sunday and sparked rebellion throughout the Empire this led to the events of the 1905 Revolution
1905 Revolution
October Manifesto 1905 (politics)
• Oct Manifesto 1905:
– Change GOV Hierarchy (Tsar, Clergy + nobility, Upper house (Senate), Lower House (Nat Duma)
• Grant Civic freedom comma personal rights, freedom of conscious, speech, Assembly and Union
– Nat Duma, Rep for all classes, Indirect voting (Like in Pres Elec) for elected assembly to approve laws
– Duma = Partys from across spectrum: Rev: SRs (Split Bol Men), SDs, Libs, Other: Kadets, Octoberists
– Partys have voice= spread of ideas (likley oppose tsar, Fundemental laws decrease Dumas power but still have a voice of change to the people)
– Variety of Political ideas Discussed in DumaStarted By Union of Unions = Workers become Workers with Political Ideas
Fundemental Laws 1906
reinstate Tsar is incharge and Duma laws must be aproved by him b4 pass
– limiting their Power of change but not their voices
1905 rev
Stopping it and Makimg manifesto
• chairman of council of ministers witte said the Revolution was almost a point that would sweep away A Thousand Years of history suggesting reform
• trepov wanted moderat reform
• tsar’s uncle grand Duke Nikolay Nikolayevich Romanov threatened to shoot himself if there weren’t any reforms
• so 17th October signs decree promising constitutional reforms which terms into the October manifesto
• 18th October demonstrators argue for and against the manifesto
• povenostev was dismissed
– mutiny’s continued
– Durnovo replaces bulganin as the minister of internal affairs
• Trepov makes all workers go Home and call of strike (Even of Radicals dont want that)
– he says he will “fire no blanks and spare no bullets”